Today marks a very important second anniversary in my life. Two years of not missing a Minyan! I am sharing with you what I wrote on this very day last year, in the days following the post I received dozens of emails and PM of people sharing their own personal stories and thanking me for sharing mine. I hope the post continues to inspire.
Today I celebrate 365 days of not having missed a single Minyan. I’m sure that for many of you reading this, you will ask yourselves “what is the big deal?” But in my life, it is a very big deal.
As a single parent, it is so often a challenge to make it to Minyan. Often I am ready to go to Shul, but my little ones have different plans. There are times when in order to go to Shul, I need a babysitter to cover, but she too works on her own schedule. Having little children is a blessing from G-d, but it also brings along a bus-load of complexities when you’re steering the ship solo.
(a data listing from elsewhere)
~~~
Conformers, computed (isolated molecules, atoms numbered as in the SMILES, hydrogens last, from a machine-learned potential, ±0.1 kcal/mol)

COc1cc(C(C)=O)c(N)c(C(N)=O)c1S(C)(=O)=O:

conformer	shape	ΔE (kcal/mol)
1	C1-O2-C3-C4 2°; C4-C5-C6-C7 1°; C5-C9-N10-H27 8°; C9-C11-C12-N13 -117°; C11-C12-N13-H29 -23°; hydrogen bond N10-H···O8 1.88 Å; hydrogen bond N10-H···O14 2.02 Å	0.00
2	C1-O2-C3-C4 -76°; C4-C5-C6-C7 1°; C5-C9-N10-H27 168°; C9-C11-C12-N13 73°; C11-C12-N13-H29 34°; hydrogen bond N10-H···O8 1.87 Å	0.02
3	C1-O2-C3-C4 76°; C4-C5-C6-C7 2°; C5-C9-N10-H27 -8°; C9-C11-C12-N13 103°; C11-C12-N13-H29 29°; hydrogen bond N10-H···O8 1.88 Å; hydrogen bond N10-H···O14 2.17 Å	1.43

COc1cc([C@H](C)CC(F)F)c(C)nn1:

conformer	shape	ΔE (kcal/mol)
1	C1-O2-C3-C4 180°; C4-C5-C6-C7 32°; C5-C6-C8-C9 -170°; C6-C8-C9-F10 178°	0.00
2	C1-O2-C3-C4 -180°; C4-C5-C6-C7 59°; C5-C6-C8-C9 -72°; C6-C8-C9-F10 60°	0.51
3	C1-O2-C3-C4 180°; C4-C5-C6-C7 68°; C5-C6-C8-C9 -73°; C6-C8-C9-F10 -178°	1.12
4	C1-O2-C3-C4 180°; C4-C5-C6-C7 -107°; C5-C6-C8-C9 -52°; C6-C8-C9-F10 -61°	1.25
5	C1-O2-C3-C4 -179°; C4-C5-C6-C7 61°; C5-C6-C8-C9 -169°; C6-C8-C9-F10 169°	1.34
~~~
(end of the data)
Over the last several years, I have often not been able to make it to Minyan. Just over a year ago, I had an epiphany. I was talking to a friend of mine, and sharing with him the challenges of single parenting and being alone. I told him how painful it was that often I pray for something so devoutly, and with so much conviction and sincerity, and yet it seems that the prayers go unanswered.
He reminded me of the words of the late president, John F. Kennedy, but adding his own twist: “Ask not what G-d could do for you, ask what you could do for G-d.” A few simple words, but with such profound meaning. I thought to myself, I could get a Masters in asking G-d for things. I am a professional “asker”. Not a prayer goes by when I don’t ask for something. But when is the last time I offered to do something extraordinary and difficult to show Him my sincerity?
So last year on President’s Day, I took a silent vow. I made a promise that regardless the challenge, I would not miss Minyan. For those of you who have experienced what it’s like to attend Minyan daily, you’ll know that this could often be a Herculean challenge. There were days when due to my domestic and work responsibilities I couldn’t make the early Minyan that I’m used to going to. Living in Manhattan, not often do you have a Minyan past 8 AM. There have been days that I came into work, and then left a couple hours later to travel into Brooklyn or Williamsburg to find a Minyan, sometimes past noon. And then there were those days where I traveled out of state or the country for work, and I had to ensure each time that at my destination, I would have a Minyan. I always had a back up plan. If I would arrive late, I knew where the next Minyan was. In fact, there is one driver in North Miami, who is originally from Trinidad, who now knows every single Minyan time throughout Miami, thanks to our visiting six Synagogues on none Sunday morning, before finally making it to a Minyan.
I think that during the year I developed a condition known as “Minyan Anxiety”, a condition that can only be sullied and remedied by standing together in prayer with a quorum of Jews. After all is said and done, I made it. I’m not a hero by any stretch of the imagination, but this experience has taught me that when you set your mind to something, it can be done.
I wish I could end this post by telling you that every prayer that I have said this year has been answered. Alas, I cannot. But last night, as I put my little boy to bed, I shared with him what a special day this was for me. I don’t know how much he understood of the detail that I have expressed here. But he looked at me straight in the eye with his piercing brown eyes and said to me “Daddy, I’m so proud of you.”
What more can a parent want than a child to look up to them, to love them and respect them? If this entire experience landed me in a place where my child appreciates the value that I placed on praying with a Minyan, then my prayers were truly answered.